We create an instance of CalculatorController, set the values of firstNumber and secondNumber. Then, we use DispatchQueue.main.async to execute the calculateSum function asynchronously. Next, we use XCTAssertEqual to verify that the result property of the controller is indeed 5 after the calculate...
The idea is to have a controller class method, which represents various HTTP verbs, perform an operation to complete a specific task. For example, GetProducts() would return products by using GET as an HTTP verb.What's the difference between the controller-based approach and minimal API?
In versions before C# 13, the^operator can't be used in an object initializer. You need to index the elements from the front. refandunsafein iterators andasyncmethods This feature and the following two features enableref structtypes to use new constructs. You won't use these unless you writ...
In versions before C# 13, the^operator can't be used in an object initializer. You need to index the elements from the front. refandunsafein iterators andasyncmethods This feature and the following two features enableref structtypes to use new constructs. You won't use these unless you writ...
In versions before C# 13, the^operator can't be used in an object initializer. You need to index the elements from the front. refandunsafein iterators andasyncmethods This feature and the following two features enableref structtypes to use new constructs. You won't use these unless you writ...
Redefinition of the ChangeStream class as an async iterable. You can use ChangeStream instances in any context that expects an AsyncIterator. Notably, change streams can now be used in Javascript for-await loops: const changeStream = myColl.watch(); for await (const change of changeStream) ...
('BStack\'s Cart Functionality',asyncfunction(){this.timeout(0);vardriver;before(function(){driver=buildDriver();});it('should allow items to be added to the cart',asyncfunction(){await driver.get('https://bstackdemo.com/');await driver.wait(until.titleMatches(/StackDemo/i),10000);...
where Node.insert is some asynchronous action. I can't just call await without the async keyword at the declaration of my function, and i don't need a named function for later use, but need to await that insert call or i need some other richer features (who knows?). Share Improv...
=====
**Electron affinities of radicals, computed (isolated molecules, 298.15 K, ±2 kJ/mol)**

radical: anion, electron affinity (kJ/mol)
COC(=O)CC(=O)N[CH]S(C)(=O)=O: COC(=O)CC(=O)N[CH-]S(C)(=O)=O, 217
[CH2]S(=O)(=O)CNC(=O)CC(=O)OC: [CH2-]S(=O)(=O)CNC(=O)CC(=O)OC, 243
COC(=O)[CH]C(=O)NCS(C)(=O)=O: COC(=O)[CH-]C(=O)NCS(C)(=O)=O, 314
COC(=O)CC(=O)[N]CS(C)(=O)=O: COC(=O)CC(=O)[N-]CS(C)(=O)=O, 368

* * *

Computed acidities (isolated molecules, 298.15 K, ±2 kJ/mol)

O=C(OC1(C(=O)OCBr)CCCCCC1)C1CNCCCO1

| ion formed | atom | deprotonation enthalpy (kJ/mol) |
| --- | --- | --- |
| O=C(OC1(C(=O)OCBr)CCCCCC1)[C-]1CNCCCO1 | C | 1487.4 |
| O=C(OC1(C(=O)OCBr)CCCCCC1)C1C[N-]CCCO1 | N | 1569.0 |

O=CC1NCCS1

| ion formed | atom | deprotonation enthalpy (kJ/mol) |
| --- | --- | --- |
| O=C[C-]1NCCS1 | C | 1505.1 |

C=CC[SiH2]OCB(O)O

| ion formed | atom | deprotonation enthalpy (kJ/mol) |
| --- | --- | --- |
| C=CC[SiH2]OCB([O-])O | O | 1495.4 |
=====
AsynchMOOC: they can be attended anytime, anywhere and work best in different time zones. Coursera is an example of a platform that provides this type of courses; AdaptiveMOOC: based on dynamic assessment, these are courses geared towards personalized learning, such as Gogbooks; ...
Unrelated to the text above, simulation data:
/*
Distorted molecules, computed forces (eV/Å, ±0.009) and positions (Å). Atoms in the order of the SMILES, hydrogens last

C=CC[C@H](C=C)OC/C=C/F

Energy above the relaxed shape: 9.319 eV

Forces:
C1 3.816 13.027 5.619
C2 -2.782 -0.263 -3.456
C3 -1.198 -2.942 -0.708
C4 2.351 -0.502 -1.941
C5 12.750 -8.680 7.712
C6 -4.929 2.066 -2.302
O7 0.221 5.511 -5.387
C8 -4.820 -7.445 11.324
C9 6.244 5.058 -8.136
C10 -14.940 12.118 -6.028
F11 11.049 -13.792 7.611
H12 0.783 -4.012 1.567
H13 -1.504 -8.011 -4.430
H14 0.029 0.274 0.459
H15 -0.390 0.593 -0.117
H16 2.016 0.304 -0.610
H17 -2.742 -1.247 0.973
H18 -7.159 9.084 -3.408
H19 0.020 -2.257 -0.670
H20 0.889 0.407 0.326
H21 1.578 2.787 -0.633
H22 0.221 -0.693 -2.644
H23 -1.412 -1.529 3.902
H24 -0.094 0.145 0.975

Positions:
C1 -1.811 -0.640 -3.186
C2 -0.770 -0.481 -2.210
C3 -0.252 0.832 -1.621
C4 -0.486 0.802 -0.147
C5 -0.207 2.143 0.343
C6 0.996 2.268 1.181
O7 0.368 -0.450 0.350
C8 -0.173 -0.609 1.462
C9 0.553 -1.867 2.280
C10 1.966 -2.022 1.775
F11 2.516 -2.863 2.255
H12 -2.202 0.521 -3.701
H13 -1.895 -1.442 -3.625
H14 -0.264 -1.414 -1.977
H15 -0.636 1.680 -2.143
H16 0.785 0.791 -1.680
H17 -1.471 0.582 -0.024
H18 -0.744 2.804 0.088
H19 1.228 3.315 1.613
H20 1.369 1.296 1.452
H21 -1.235 -1.355 1.476
H22 -0.300 0.160 2.364
H23 0.336 -2.242 3.166
H24 2.259 -1.699 0.746

Cc1ccc(CC(=C=O)CN)cc1

Energy above the relaxed shape: 0.232 eV

Forces:
C1 -0.010 -0.006 -0.042
C2 0.024 0.003 -0.007
C3 -0.018 -0.011 0.036
C4 -0.005 0.003 -0.018
C5 0.018 -0.003 -0.006
C6 0.017 0.014 -0.011
C7 -0.112 0.016 -0.322
C8 -0.065 0.033 0.006
O9 0.038 -0.005 -0.022
C10 0.067 0.407 -0.757
N11 -1.428 -4.664 3.863
C12 -0.019 -0.003 0.037
C13 -0.020 0.000 -0.036
H14 -0.003 0.003 0.004
H15 -0.004 -0.008 0.028
H16 0.009 0.010 0.009
H17 0.006 0.005 -0.015
H18 0.004 0.003 -0.002
H19 0.000 -0.003 0.008
H20 0.001 -0.016 0.007
H21 0.028 0.004 0.099
H22 0.007 -0.020 0.010
H23 0.427 3.825 -2.330
H24 1.019 0.410 -0.544
H25 0.006 0.001 -0.013
H26 0.015 -0.002 0.023

Positions:
C1 4.078 -0.063 -0.492
C2 2.609 -0.316 -0.294
C3 1.725 -0.311 -1.368
C4 0.369 -0.569 -1.181
C5 -0.135 -0.839 0.087
C6 -1.609 -1.079 0.296
C7 -2.294 0.149 0.859
C8 -2.905 0.093 2.021
O9 -3.442 0.040 3.055
C10 -2.259 1.441 0.090
N11 -2.877 1.322 -1.265
C12 0.748 -0.835 1.166
C13 2.099 -0.580 0.979
H14 4.645 -0.992 -0.423
H15 4.272 0.372 -1.471
H16 4.465 0.615 0.266
H17 2.097 -0.103 -2.363
H18 -0.309 -0.552 -2.025
H19 -2.073 -1.327 -0.659
H20 -1.760 -1.925 0.967
H21 -1.215 1.712 -0.085
H22 -2.708 2.237 0.691
H23 -2.770 2.087 -1.784
H24 -3.880 1.106 -1.108
H25 0.371 -1.029 2.164
H26 2.768 -0.584 1.829

CP(C)CC(=O)/N=C\O

Energy above the relaxed shape: 3.428 eV

Forces:
C1 -4.316 -0.525 -6.768
P2 2.361 2.099 4.843
C3 -4.101 -4.438 4.364
C4 -0.036 2.936 -0.647
C5 1.904 -1.862 -2.486
O6 -0.483 0.318 2.436
N7 -2.304 -0.632 -0.060
C8 -5.427 -11.009 -3.988
O9 2.818 6.428 1.332
H10 -0.081 -1.318 1.426
H11 -0.417 2.176 1.201
H12 1.229 -0.743 -0.336
H13 1.287 0.583 1.074
H14 2.765 -0.348 -1.474
H15 0.099 2.508 -3.729
H16 0.351 -0.255 -0.444
H17 0.743 -0.393 0.568
H18 5.849 8.748 3.264
H19 -2.238 -4.275 -0.573

Positions:
C1 -1.898 -1.316 -0.058
P2 -0.855 -1.295 1.208
C3 -0.922 0.633 1.558
C4 0.773 -1.391 0.416
C5 0.959 -0.157 -0.517
O6 0.684 -0.330 -1.746
N7 1.732 0.978 -0.071
C8 1.835 1.986 -0.916
O9 1.490 1.882 -2.197
H10 -1.715 -0.546 -0.922
H11 -1.866 -2.380 -0.603
H12 -2.957 -1.063 0.278
H13 -0.186 0.863 2.257
H14 -2.010 0.770 2.147
H15 -0.950 1.241 0.781
*/
-- end --
C++/C#/Java: We added a new API, GetActivationPhrasesAsync() to the VoiceProfileClient class for receiving a list of valid activation phrases in Speaker Recognition enrollment phase for independent recognition scenarios. Important: The Speaker Recognition feature is in Preview. All voice profiles ...